Chapter 5

Arthur, the senior researcher of the Abnormal Phenomena Research Department and Sofia’s successor, was currently deep in thought.


The source of his dilemma was, of course, his senior, Sophia Brown. While he was used to seeing her with her usual emotionless expression that made it hard to tell if she was blank or just stoic, today she looked even stranger.

Rather than merely vacant, she appeared almost as if her soul had left her body.

‘It’s probably because of the interview she had yesterday….’


A peaceful word, at least in the dictionary definition, suggesting a simple act of sharing information face-to-face. But here in the Abnormal Phenomena Research Department, the word carried a decidedly different connotation.

Logic and common sense had no footing, and it was commonplace to encounter phenomena that defied scientific explanation, ones that tossed the world’s physical laws out the window without a care. Talking face-to-face with such things in a mere human body was an unimaginably dangerous task.

There could be reports of researchers losing their lives to an anomalous entity that suddenly breached safety mechanisms during an interview. Or a researcher who completed the interview safely suddenly going insane or breaking containment protocols for an anomalous entity.

Given all that, it wasn’t at all surprising that Sophia might be half-checked out after just finishing an interview with a new anomalous entity that was all variables and no guarantees.


However, he couldn’t just leave his dazed senior like that indefinitely. He had heard countless stories in the past about researchers who ended up dead because they ignored their colleagues showing unusual behavior.

For his own safety, he needed to determine if she was simply dazed or if something worse had happened. More importantly, he had to snap her out of it for her own sake, especially since her office computer had been flashing with call alerts for a while now.


But for some reason, even with someone calling her right next to her, Sophia showed no signs of responding.

A nagging anxiety crept into Arthur’s mind: had she truly been mentally contaminated by that anomalous entity? What if she suddenly stood up and started poking him with a pen with those unfocused eyes of hers?

Half hoping that wouldn’t happen, and half knowing he had to check on his long-time senior, he called her name out again, this time louder.


“Wh-what?! What’s going on?!”

She jolted as if she saw a ghost, responding to his call. Seeing her respond in her usual straightforward tone relieved Arthur, who let out a small sigh of relief.

“Why are you suddenly shouting? My ears aren’t broken.”

“Actually, they are. I’ve called you three times already, and you didn’t respond at all.”

“…Really? Don’t lie. It must be because of that joke I made yesterday. If you wanted to prank me, you should have waited at least a week.”

“Do I look like a senpai who pulls pranks like you? Then what were you doing all this time, zoning out like a statue?”

“Um, well…”

As he asked, Sophia stuttered and then fell silent. It seemed she was holding something back.

“What happened during that interview yesterday?”

His tone was pure concern. He knew what he was getting into by joining this line of work, but that didn’t mean he wasn’t afraid of death. The thought that his senior might be incapacitated because of some unexpected attack or horrific threat during the interview weighed heavily on his mind.

“Well, considering how peaceful the base was yesterday, it doesn’t seem like anything major happened, but you can never be too sure.”

Remembering that she had teased him yesterday, Arthur tried to shift the conversation away to hide his worry, but whether she noticed his attempt to redirect the topic or not, she remained silent.

“From the looks of it, it seems you didn’t experience anything good.”

With Sophia continuing to keep her lips sealed, Arthur assumed that her experiences had left a negative impression.

After all, plenty of situations that wouldn’t endanger her life could still lead to trauma. Like seeing a primary anomaly’s main body leaning up close with those gnashing teeth or facing phenomena that psychologically terrorized them.

“No, it wasn’t that bad at all. In fact, it was pretty okay.”

However, to his surprise, she voiced something completely opposite regarding her interview experience.

“Really? But then why do you look so serious?”

It was a valid question.

The fact that meeting an anomalous entity that could be perceived positively was rare aside, if she had just had a pleasant encounter, it would have been customary for her to stutter or hesitate when someone inquired about it.

There was no reason for her to keep such a stiff expression the entire time if it was a happy encounter.

Sophia covered her mouth with her hand.

It was a habitual gesture she often resorted to when thinking deeply about something. The corner of her mouth trembled subtly, and after a brief moment, she seemed to make a decision as she began mumbling in a voice barely audible.


Finally, she spoke up, but unfortunately, the only thing Arthur could catch was part of the word.

Of course, this wasn’t because Arthur was ignoring her. If the blame had to be placed anywhere, it was on her for saying it in such a quiet voice. If someone mustered up the courage to say something, he wouldn’t scold them for speaking softly.

“Um… sorry, but I didn’t catch that. Could you repeat it?”

Arthur asked again, trying to make sure she didn’t feel pressured.

She seemed to acknowledge that her voice was too soft this time. She inhaled deeply, and this time she managed to relay her intended message clearly to Arthur.

“It was cute.”

What that meant for Arthur’s comprehension was another matter entirely.


Arthur’s face began to twist in a strange direction.

While it was far from reality, it felt as though a multitude of question marks had appeared around his head.

“It was super cute!”

“No, that’s not what I meant by repeat it.”

Arthur waved his hands defensively.

The second time she said it was loud enough for him to hear clearly.

Of course, just because he heard it didn’t mean he understood it perfectly.

Even if he couldn’t make sense of it, it wasn’t something he wanted to hear twice.

“Oh my gosh, there was this brown-haired, tiny little girl who looked up at me, and she was so cute I couldn’t take my eyes off her!”

“Yeah, that’s cute. I got that much.”

“It wasn’t just cute! The way she communicated was by nodding or shaking her head! I thought I was looking at a living doll!”

“Okay, I get that’s enough. Can we stop here?”

“And when she left, she even waved her hand goodbye! Isn’t that totally asking for a pet on the head? If only there wasn’t that invisible barrier――”

“…Senpai, just checking to see, but you did get your mental contamination check on time, right?”

After her lengthy monologue that could be described as disturbing, Arthur asked her the burning question that had been nagging at him.

“What do you take me for? Just because I said I didn’t want to get checked doesn’t mean I can just skip it.”

“That’s true, but still…”

Some anomalies can inflict mental damage.

Pasted in at this point: a data listing
'''
RInO3, R = Pr, Nd, Sm, Eu and Dy, space group Pnma (No. 62) (calculated, ±0.03 eV per atom)

| compound | a (Å) | b (Å) | c (Å) | volume per formula unit (Å³) | R–O distance (Å) | energy of formation (eV per formula unit) |
| --- | --- | --- | --- | --- | --- | --- |
| PrInO3 | 5.906 | 8.102 | 5.628 | 67.3 | 2.33 | -14.24 |
| NdInO3 | 5.895 | 8.086 | 5.600 | 66.7 | 2.31 | -14.27 |
| SmInO3 | 5.869 | 8.060 | 5.556 | 65.7 | 2.28 | -14.25 |
| EuInO3 | 5.855 | 8.049 | 5.539 | 65.3 | 2.27 | -13.37 |
| DyInO3 | 5.801 | 8.062 | 5.471 | 64.0 | 2.23 | -14.44 |

Lowest-energy products of mixtures of solids, 0 K

In2O3 + 3 Eu -> EuIn2 + Eu2O3   -922 ± 15 kJ/mol
3 PBr5 + 5 Ho -> 3 P + 5 HoBr3   -3357 ± 40 kJ/mol
Ce2Te3 + Sn: no products of lower energy found

In2O3 + Fe: no products of lower energy found
HfBr4 + NdBr3: no products of lower energy found

Polymorphs of InPO4 (±0.9 kcal/mol)

1) Cmcm, 71.3 Å³ per formula unit, relative energy 0.0 kcal/mol
   In: 6 O at 2.07–2.20 Å
   P: 4 O at 1.51–1.56 Å
   O: 1 P at 1.51 Å, 1 In at 2.07 Å
   O: 1 P at 1.56 Å, 2 In at 2.20 Å
2) Pnma, 72.9 Å³ per formula unit, relative energy 1.1 kcal/mol
   In: 6 O at 2.05–2.26 Å
   P: 4 O at 1.51–1.56 Å
   O: 1 P at 1.51 Å, 1 In at 2.05 Å
   O: 1 P at 1.55 Å, 2 In at 2.26 Å
   O: 1 P at 1.56 Å, 2 In at 2.16 Å

Crystal structures (±0.05 eV per atom)

### In3P2O8
Space group I-43d (No. 220), 104 atoms in the conventional cell
Cell: a = 11.074 Å
In ×24 at 0.7500 0.4938 0.5000
P ×16 at 0.2953 0.7953 0.7047
O ×16 at 0.2136 0.7136 0.7864
O ×48 at 0.2878 0.8779 0.3681
Volume 169.7 Å³ per formula unit, formation energy -28.33 eV per formula unit

### Mg2Si
Space group Immm (No. 71), 24 atoms in the conventional cell
Cell: a = 4.147 Å, b = 8.638 Å, c = 13.172 Å
Mg ×8 at 0.0000 0.7915 0.3560
Mg ×4 at 0.0000 0.0000 0.1590
Mg ×2 at 0.5000 0.0000 0.0000
Mg ×2 at 0.0000 0.5000 0.0000
Si ×4 at 0.0000 0.7965 0.0000
Si ×4 at 0.5000 0.0000 0.2809
Volume 59.0 Å³ per formula unit, formation energy -0.13 eV per formula unit

### Rb5W18O54
Space group P-31m (No. 162), 154 atoms in the conventional cell
Cell: a = 7.393 Å, c = 45.337 Å
Rb ×1 at 0.0000 0.0000 0.5000
Rb ×2 at 0.0000 0.0000 0.1554
Rb ×2 at 0.0000 0.0000 0.2456
Rb ×2 at 0.0000 0.0000 0.3312
Rb ×2 at 0.0000 0.0000 0.4158
Rb ×1 at 0.0000 0.0000 0.0000
W ×6 at 0.0000 0.4704 0.9585
W ×6 at 0.0000 0.4742 0.1243
W ×6 at 0.0000 0.5187 0.2913
W ×6 at 0.0000 0.5229 0.4583
W ×6 at 0.0000 0.5216 0.6252
W ×6 at 0.0000 0.4779 0.7924
O ×6 at 0.0000 0.4994 0.9170
O ×6 at 0.0000 0.5082 0.2496
O ×6 at 0.0000 0.4997 0.5833
O ×12 at 0.2060 0.7842 0.9588
O ×12 at 0.2072 0.7853 0.1249
O ×12 at 0.2145 0.7932 0.2915
O ×12 at 0.2139 0.7940 0.4584
O ×12 at 0.2135 0.7934 0.6250
O ×12 at 0.2061 0.7850 0.7921
O ×3 at 0.5000 0.0000 0.0000
O ×3 at 0.5000 0.0000 0.5000
O ×6 at 0.4980 0.4980 0.1662
O ×6 at 0.4987 0.4987 0.3333
Volume 1072.9 Å³ per formula unit, formation energy -174.35 eV per formula unit

### TbMn2BiO6
Space group Fm-3m (No. 225), 40 atoms in the conventional cell
Cell: a = 8.343 Å
Tb ×4 at 0.5000 0.5000 0.5000
Mn ×8 at 0.7500 0.7500 0.2500
Bi ×4 at 0.0000 0.0000 0.0000
O ×24 at 0.5000 0.7573 0.5000
Volume 145.2 Å³ per formula unit, formation energy -14.94 eV per formula unit
Same arrangement of atoms: Na2AgFeF6, Na2AgScF6, RbK2BiCl6, Na2CuYF6

Crystal structures (±0.03 eV/atom)

InP3O12
Space group P6_3 (No. 173), 32 atoms in the conventional cell
Cell: a = 8.488 Å, c = 7.495 Å
In ×2 at 0.6667 0.3333 0.4803
P ×6 at 0.0433 0.6915 0.6637
'''

Some simply cause pain, some permanently handicap their victims, and others dangerously manipulate people to their will.

Usually, these types of anomalies disguise themselves to appear harmless, brainwashing researchers into acting normal until they strike at crucial moments, causing immense damage to the facility.

Arthur briefly wondered if the entity Sophia interviewed fell into that category, but as Sophia had just said, a mental contamination check conducted after encountering a new anomalous entity was non-negotiable.

If she tried to refuse it, protocol called for forcibly restraining her.

And because she seemed completely fine in front of him, that meant no abnormalities had shown up in her check—it was a sure sign that she hadn’t been contaminated.

Also, the fact she was articulating such bizarre… statements with a clear head was something he never wanted to face in his lifetime.

“Shouldn’t I be reporting this first?”

“…Excuse me? I just really love cute things, that’s all.”

“Let’s see whether the police will agree with you on that.”

“Arthur, just so you know, I’m totally normal. Liking cute things and being in love are different! A person who loves animals and someone who engages in bestiality are completely different kinds of people!”

“Senpai, everything is fine, but your word choice…”

“Alright, alright. Animal lovers and animal abusers are clearly different――”

“Forget it. Let’s just drop this.”

Arthur cut her off sharply.

Now that he knew she hadn’t suffered any ill effects from yesterday’s interview, it was clear there was no point in continuing what would inevitably lead to a worthless conversation.

He was also a little afraid of where this dialogue might lead next.

Somewhere in the corner of the Abnormal Phenomena Research Department, Arthur, having completely forgotten the important info he was supposed to convey to her, shook his head in dismay.

Meanwhile, Sophia, completely oblivious to her office computer’s alert blaring persistently in the background, was laughing at her junior’s reaction.

! Emergency Alert !

Issued by the Abnormal Phenomena Management Office

Emergency Alert across Base 17

Abnormal Phenomenon 871, “Swallowing Shadow,” has breached containment.

Due to the characteristics of this phenomenon, it is possible that most of the base’s alert systems have been destroyed.

Anyone receiving this message should quickly inform nearby personnel and evacuate to the nearest safe house.